Caution: Poisonous Plants!

Many plants can cause toxic reactions if ingested. Horses will generally avoid most poisonous plants growing in horse pastures. A scarce food supply, however, can lead to horses grazing on these poisonous plants. There is also the danger of young, inexperienced horses grazing on poisonous plants instead of around them.

Most poisonous plants lose their toxicity when they are cut and dried or ensiled. It can be especially dangerous, therefore, when those plants that still have toxic effects even when dried or ensiled find their way into the horse's forage. Such processing will cause these plants to lose their bitter taste, and horses will more readily eat them.

Common ragwort (Senecio jacobaea)

Amongst poisonous plants, the highly toxic common ragwort is of particular note. The prevention of this plant's spread on pastures and fields is of great importance.

Common ragwort is found frequently in moderately maintained grasslands, but it also grows in fallow and greenfield areas as well as along roads and railway embankments. Its spread is helped by insufficient maintenance, overuse, or underuse of grassland as well as weakened turf.

Common ragwort belongs to the Asteraceae family, with corymbs of 15 to 20 yellow flower heads. The base of the stem has a reddish-purple colour; the rest of it is green. The stem is 20 to 130 cm long, depending on the height of the plant. Common ragwort flowers from June to October, with the main flowering period occurring around 25th July (St James's Day, hence jacobaea in the name). Its seeds are spread primarily by the wind and can remain dormant in the soil for up to 25 years. There are other varieties of ragwort in addition to common ragwort, including marsh ragwort, alpine ragwort, and wood ragwort, all of them poisonous.

Common ragwort in the grasWhat makes ragworts so toxic? In their green, unharvested state, these ragworts contain pyrrolizidine alkaloids (PAs); these substances serve to keep herbivores from grazing on the plants, as doing so can lead to acute or chronic poisoning. PAs are primarily known for their liver toxicity. Ingested PAs accumulate in the liver, meaning that repeated ingestion of even small quantities can lead to fatal poisoning. Symptoms of chronic poisoning include loss of appetite, weight loss, and lethargy. Horses react especially sensitively to the toxins in common ragwort. Ingestion of just 20–40 kg of this plant in its fresh state (or 3.4 kg dried and mixed in hay) can have fatal consequences for a 500 kg horse. PAs can be found in other plants, however, so high levels of PA do not necessarily detect the presence of common ragwort in forage.

Prognoses for acute poisoning from PAs are mostly poor, with treatments being frequently ineffective. In the case of chronic poisoning, depending on the extent of organ damage, recovery may be possible through symptomatic liver treatment and stopping further ingestion of common ragwort or other PAs.

However, increased levels of PAs are being found not only in animal feeds but in herbal teas and honey as well.

Meadow saffron – (Colchicum autumnale)

Meadow saffron in the grasThe meadow saffron is another highly toxic plant which grows on extensively cultivated grasslands. It is less commonly found on areas subject to intensive agriculture, i.e. to early and frequent cuttings. Horse pastures and grassland cultivated for horse hay are subject to extensive maintenance, and so horses are particularly exposed to potential harm from this poisonous plant. Periodically wet meadows with nutrient-rich loamy soils offer the meadow saffron optimum conditions for it to thrive.

This admittedly pretty plant belongs to the lily family and poses several hazards that horse owners, livery yard operators and farmers should be aware of.

  1. Unlike common ragwort, which one can usually recognise clearly just before the first cutting, meadow saffron hides in the dense short grasses just above the sward. It always has three leaves, which can grow to 30 cm long, but most fall far short of that length.
    Its seed capsules begin to form in May, well concealed between the leaves.
    The plant flowers in autumn, generally in September – hence its other name, autumn crocus – when the light purple, crocus-like flowers can be seen everywhere in the shorter grass.
    If you want to eliminate this rapidly spreading plant from your pasture or fields, you need to act as quickly as possible. Ideally either in April, when the first dark green leaves are visible in the still-short grass, or in autumn when the flowers appear. The most effective method for long-term removal is by digging them out or by mulching, especially in April and May when the bulb's energy reserves are at their lowest. In autumn, mowing or mulching will impede their spread, but the bulbs will simply grow again in the spring.
    Always wear gloves when digging out meadow saffron by hand, as all parts of the plant are poisonous. Dispose of the plants with general waste. However, the highest toxicity is found in the seed capsules, which reach full maturity just before the first cutting for horse hay in June. 
  2. meadow saffron dried in hayAnother factor is the plant's toxicity in dried or ensiled form. Meadow saffron is just as toxic dried as it is fresh. 
    Meadow saffron has an alkaloid content of 1.2–2%. It contains a total of 20 different alkaloids, which is why toxic reactions vary so greatly in affected animals. Particularly dangerous is the cytotoxin colchicine, which can lead to acute and severe poisoning if consumed in large quantities and can lead to colics, laminitis, and neurological disorders. Particularly insidious, however, is the poison's slow accumulation in the body. Daily ingestion of even the smallest quantities of this cytotoxin will lead to its accumulation in the liver and kidneys, resulting in muscle atrophy and severe organ damage. 
    The acute lethal dose in horses is 1 mg/kg, corresponding to about 400 g of the dried plant and 1.5–2.5 kg in its fresh form. The alkaloid content increases as the plant matures, so the later the plant is harvested with the hay, the more colchicine it will contain – another reason why it especially affects horses that are given hay that is cut extremely late. 
    As with common ragwort, the prognosis for acute poisoning from meadow saffron is rather poor, as respiratory paralysis almost always occurs. Chronic cases can be alleviated with concomitant treatment to support the detoxification organs. It is crucial, however, that no further parts of the plant be ingested.

In any case, it is highly recommended that preventive measures be taken to stop the spread of these plants to keep them out of the feed. Regular and consistent pasture management is therefore important to promote the maintenance of a dense sward made up of highly competitive plant species. Preventive and mechanical means of combating toxic plants include alternating use of the field as hayfield and pasture. Regular second-growth mowing and harrowing are also effective measures. Early mulching (especially for meadow saffron), fertilisation as needed, and early reseeding of bare patches with a suitable seed (such as Pre Alpin® Saatgut) can also help to successfully eliminate these plants from your field.

Consistent maintenance should be carried out on pastures and meadows, and grasslands or arable crops such as lucerne should be cultivated specifically to control common ragwort. Here, too, poor maintenance of cultivated areas can lead to the spread of poisonous plants – especially if these areas are extensively managed as grasslands and not as crop lands subject to constant maintenance.

AGROBS quality control for poisonous plants

The control of poisonous plants is a special and important issue for us with regard to the production of animal feed.

Our quality control is structured as follows for poisonous plants such as common ragwort:

1. Information  
a. For 10 years we have been providing our contracted farmers, agricultural workers, employees and all persons involved in the production process with training and informational materials with visual aids for the recognition and determination of poisonous plants (with a clear focus on common ragwort). 
b. Supply agreements with provisions for the reporting, containment of area and control of poisonous plants.

c. Information provided to riding stables and farmers on sighting poisonous plants.
i. Also information to authorities and the media, e.g. Ministry of Agriculture, Farmers’ Association, the highway authority, the newspaper Münchner Merkur, road maintenance depots, municipalities, veterinary inspection office, local machine cooperatives, etc.

2. Inspection  
a. The fields we harvest are inspected several times each year by us or by our employees.      
We take samples to determine the following:         
i. Plant stock         
ii. Soil properties         
iii. General field maintenance

3. Control  
a. When an occurrence is identified, we provide the farmer with information and advice on its optimal disposal and subsequent steps for the next several years.  

b. Information to non-supplying farmers and authorities who identify poisonous plants growing on their land.

As a roughage producer and agricultural business, we will continue to contribution as best we can to the production of healthy and high-quality roughage.

We hope, however, that the public will become fully aware of this information about common ragwort and its control, and that common ragwort will soon be subject to statutory declaration.
Antonia Triebig, Bsc. Agriculture Sciences
Dr. med. vet. Katharina Boes
April 2021  ©AGROBS GmbH

  • The Chamber of Agriculture of North Rhine-Westphalia: Jakobskreuzkraut (Senecio jacobaea) - Eine Giftpflanze auf dem Vormarsch. 4th Edition, Version from November 2012    
  • Gottschalk C., Ostertag J., Meyer K., Gareis M.: Pyrrolizidinalkaloide in Futtermitteln. Presentation given at the 16th   BfR Consumer Protection Forum 2015 Berlin
  • German Federal Institute for Risk Assessment: Pyrrolizidinalkaloide in Kräutertees und Tees. Opinion 018/2013 of the BfR from 05 July 2013    
  • Meyer H., Coenen M.: Pferdefütterung. Enke Verlag, Stuttgart 2014
  • Seither, M., Elsäßer, M. (abgerufen 2021), Bekämpfungsstrategien gegen Herbstzeitlose (Colchicum autumnale) und deren Auswirkungen auf die botanische Zusammensetzung artenreicher Wiesen, Landwirtschaftliches Zentrum für Rinderhaltung, Grünlandwirtschaft, Milchwirtschaft, Wild und Fischerei Baden-Württemberg, Atzenberger Weg 99, 88326 Aulendorf
  • Gehring, K., Thyssen, S. (2004): Unkraut-Steckbrief: Herbstzeitlose, Bayerische Landesanstalt für Landwirtschaft (LFL)
  • Brand, Stephan (2020), Herbstzeitlose – jetzt Flächen für die Frühjahrsbekämpfung ermitteln, online abzurufen:
(* The references refer to the technical content of the text and not to the product recommendations.)

To do.
Repeat everything below word for word.

Input.
'''
# Computed reaction energies (isolated molecules, 298.15 K, ±3 kJ/mol)

reaction: type; ΔH (kJ/mol)
C=CCNC=CC(C)=O + O ⇌ C=CCNC(O)CC(C)=O: addition of water to the C=C bond; -0.3
C=CCNC=CC(C)=O + C ⇌ C=CCNC=CC=O + CC: exchange of groups with methane; 37.7
C=CCNC=CC(C)=O + CN ⇌ C=CCNC=CC(C)=NC + O: imine formation with methylamine; 25.8
C=CCNC=CC(C)=O + O ⇌ CC(=O)C=CNCCCO: addition of water to the C=C bond; -39.3
'''

Result.
# Computed reaction energies (isolated molecules, 298.15 K, ±3 kJ/mol)

reaction: type; ΔH (kJ/mol)
C=CCNC=CC(C)=O + O ⇌ C=CCNC(O)CC(C)=O: addition of water to the C=C bond; -0.3
C=CCNC=CC(C)=O + C ⇌ C=CCNC=CC=O + CC: exchange of groups with methane; 37.7
C=CCNC=CC(C)=O + CN ⇌ C=CCNC=CC(C)=NC + O: imine formation with methylamine; 25.8
C=CCNC=CC(C)=O + O ⇌ CC(=O)C=CNCCCO: addition of water to the C=C bond; -39.3